== Input ==
~~~
K3Se2O8 polymorphs (computed, ±7 meV/atom)

1) C2/m, 243.5 Å³ per formula unit, relative energy 58 meV/atom; a = 12.545 Å, b = 6.093 Å, c = 6.593 Å, β = 104.9 °
   K (0.723, 0.000, 0.741): 8 O at 2.65–3.07 Å
   K (0.000, 0.000, 0.500): 6 O at 2.70–3.02 Å
   Se (0.649, 0.000, 0.220): 4 O at 1.62–1.69 Å
   O (0.725, 0.500, 0.805): 1 Se at 1.64 Å, 4 K at 2.90–3.07 Å
   O (0.876, 0.281, 0.659): 1 Se at 1.62 Å, 3 K at 2.70–2.93 Å
   O (0.576, 0.000, 0.966): 1 Se at 1.69 Å, 1 K at 2.65 Å

2) C2/c, 208.1 Å³ per formula unit, relative energy 0 meV/atom; a = 14.574 Å, b = 5.879 Å, c = 10.000 Å, β = 103.7 °
   K (0.500, 0.260, 0.750): 10 O at 2.69–3.14 Å
   K (0.808, 0.718, 0.346): 10 O at 2.69–3.50 Å
   Se (0.889, 0.206, 0.534): 4 O at 1.62–1.71 Å
   O (0.841, 0.988, 0.590): 1 Se at 1.62 Å, 4 K at 2.69–3.22 Å
   O (0.507, 0.652, 0.561): 1 Se at 1.71 Å, 3 K at 2.75–3.14 Å
   O (0.848, 0.244, 0.369): 1 Se at 1.63 Å, 4 K at 2.74–3.14 Å
   O (0.881, 0.435, 0.621): 1 Se at 1.62 Å, 4 K at 2.69–3.50 Å


Solid-state reactions, energies at 0 K

K2Se + ZnI2 ⟶ 2 KI + ZnSe   -248 ± 17 kJ/mol
3 ZnI2 + 2 ScF3 ⟶ 3 ZnF2 + 2 ScI3   637 ± 12 kJ/mol
4 GaF3 + 3 HfCl4 ⟶ 4 GaCl3 + 3 HfF4   -362 ± 20 kJ/mol
Cd3N2 + Y2Se3 ⟶ 3 CdSe + 2 YN   -349 ± 30 kJ/mol
~~~

== To do ==
Starting at the line with "0.590):", write out the rest of the lines above.

== Result ==
   O (0.841, 0.988, 0.590): 1 Se at 1.62 Å, 4 K at 2.69–3.22 Å
   O (0.507, 0.652, 0.561): 1 Se at 1.71 Å, 3 K at 2.75–3.14 Å
   O (0.848, 0.244, 0.369): 1 Se at 1.63 Å, 4 K at 2.74–3.14 Å
   O (0.881, 0.435, 0.621): 1 Se at 1.62 Å, 4 K at 2.69–3.50 Å


Solid-state reactions, energies at 0 K

K2Se + ZnI2 ⟶ 2 KI + ZnSe   -248 ± 17 kJ/mol
3 ZnI2 + 2 ScF3 ⟶ 3 ZnF2 + 2 ScI3   637 ± 12 kJ/mol
4 GaF3 + 3 HfCl4 ⟶ 4 GaCl3 + 3 HfF4   -362 ± 20 kJ/mol
Cd3N2 + Y2Se3 ⟶ 3 CdSe + 2 YN   -349 ± 30 kJ/mol